3 half Action [Looking-for-FLAWS]

By Gregorius21778, in Dark Heresy House Rules

Hi their,

my players tend to be used to "some more action during a combat round". They tend to describe me actions that cannot be managed by RAW.

I own the old 2nd WFRPG, where the system is very similiar. Their, an optional rule was offered to simply give every pc & npc 3 half action each round.

Now, I am thinkg about just that with the following "extra rules"

1)One can only use one "move" and one "attack" manouver per round (no "full move plus half move")
2)"Charge", "Running" and "Full defense"(?correct term?) need three half actions
3) "Aiming" gives +5 per half action, maximum +20 (four actions)

My fear: will this ruin the game balance?

Pasted in at this point: a data listing
**Conformers, calculated (isolated molecules, atoms numbered as in the SMILES, hydrogens last, from a machine-learned potential, ±0.4 kJ/mol)**

CN(c1cnc2ccccc2c1)[C@@H]1CCC[C@H]2CCCCC[C@H]21

conformer	shape	relative energy (kJ/mol)
1	C1-N2-C3-C4 171°; C1-N2-C13-C14 50°	0.00
2	C1-N2-C3-C4 -167°; C1-N2-C13-C14 76°	3.78
3	C1-N2-C3-C4 28°; C1-N2-C13-C14 70°	5.86
4	C1-N2-C3-C4 81°; C1-N2-C13-C14 -180°; N2 on C13 axial; C18 on C17 equatorial; C22 on C23 axial	12.86

C=C/C=C/N[C@@H](O)C=C

conformer	shape	relative energy (kJ/mol)
1	C1-C2-C3-C4 -179°; C3-C4-N5-C6 17°; C4-N5-C6-O7 65°; N5-C6-O7-H17 -53°; N5-C6-C8-C9 -122°	0.00
2	C1-C2-C3-C4 -180°; C3-C4-N5-C6 16°; C4-N5-C6-O7 66°; N5-C6-O7-H17 -56°; N5-C6-C8-C9 24°	1.77
3	C1-C2-C3-C4 179°; C3-C4-N5-C6 -145°; C4-N5-C6-O7 71°; N5-C6-O7-H17 -54°; N5-C6-C8-C9 -126°	2.76
4	C1-C2-C3-C4 178°; C3-C4-N5-C6 -145°; C4-N5-C6-O7 74°; N5-C6-O7-H17 -57°; N5-C6-C8-C9 20°	3.76
5	C1-C2-C3-C4 -180°; C3-C4-N5-C6 21°; C4-N5-C6-O7 154°; N5-C6-O7-H17 83°; N5-C6-C8-C9 -7°	7.26

C=C/C=C\N[C@@H](O)C=C

conformer	shape	relative energy (kJ/mol)
1	C1-C2-C3-C4 -177°; C3-C4-N5-C6 -146°; C4-N5-C6-O7 71°; N5-C6-O7-H17 -53°; N5-C6-C8-C9 -125°	0.00
2	C1-C2-C3-C4 178°; C3-C4-N5-C6 152°; C4-N5-C6-O7 152°; N5-C6-O7-H17 -50°; N5-C6-C8-C9 16°	3.08
3	C1-C2-C3-C4 -178°; C3-C4-N5-C6 158°; C4-N5-C6-O7 69°; N5-C6-O7-H17 49°; N5-C6-C8-C9 120°	5.63
4	C1-C2-C3-C4 -179°; C3-C4-N5-C6 154°; C4-N5-C6-O7 63°; N5-C6-O7-H17 63°; N5-C6-C8-C9 -15°	7.77
5	C1-C2-C3-C4 -179°; C3-C4-N5-C6 -163°; C4-N5-C6-O7 -64°; N5-C6-O7-H17 -51°; N5-C6-C8-C9 15°	7.95

CC(C)/C=C/CC1CC1

conformer	shape	relative energy (kJ/mol)
1	C1-C2-C4-C5 117°; C4-C5-C6-C7 118°; C5-C6-C7-C8 83°	0.00
2	C1-C2-C4-C5 119°; C4-C5-C6-C7 -4°; C5-C6-C7-C8 154°	0.77
3	C1-C2-C4-C5 118°; C4-C5-C6-C7 118°; C5-C6-C7-C8 -154°	1.05
4	C1-C2-C4-C5 3°; C4-C5-C6-C7 -117°; C5-C6-C7-C8 -82°	1.25
5	C1-C2-C4-C5 -3°; C4-C5-C6-C7 116°; C5-C6-C7-C8 -83°	2.33

CC(C)/C=C\CC1CC1

conformer	shape	relative energy (kJ/mol)
1	C1-C2-C4-C5 -117°; C4-C5-C6-C7 106°; C5-C6-C7-C8 -85°	0.00
2	C1-C2-C4-C5 -118°; C4-C5-C6-C7 119°; C5-C6-C7-C8 152°	0.09
3	C1-C2-C4-C5 -121°; C4-C5-C6-C7 -115°; C5-C6-C7-C8 84°	0.16
4	C1-C2-C4-C5 115°; C4-C5-C6-C7 107°; C5-C6-C7-C8 -85°	0.17

CN1N[C@@H]2C[C@@](O)(F)NCCC[C@@H]2[C@@]1(O)C#N

conformer	shape	relative energy (kJ/mol)
1	C5-C6-O7-H25 52°; C13-C14-O15-H34 -166°	0.00
2	C5-C6-O7-H25 176°; C13-C14-O15-H34 -165°	0.36
3	C5-C6-O7-H25 -46°; C13-C14-O15-H34 -61°	11.83

* * *

Tautomers, computed (gas phase, 298.15 K, ±0.02 eV)

tautomer A	tautomer B	ΔH (A to B) (eV)	ΔG (A to B) (eV)
O=C(O)C(=O)C=CC(O)C(=O)O	O=C(O)C(=O)C=CC(O)=C(O)O	0.747	0.725
O=C(O)C(=O)C=CC(O)C(=O)O	O=C(O)C(=O)CC=C(O)C(=O)O	-0.274	-0.279
O=C(O)C(=O)C=CC(O)C(=O)O	O=C(O)C(=O)CCC(=O)C(=O)O	-0.392	-0.382
O=C(O)C(=O)C=CC(O)C(=O)O	O=C(O)C(O)=CC=C(O)C(=O)O	-0.413	-0.384
O=C(S)C=CC(O)C(=O)O	O=C(S)CCC(=O)C(=O)O	-0.418	-0.468
O=C(S)C=CC(O)C(=O)O	O=C(O)C(O)=CC=C(O)S	0.248	0.186
O=C(S)C=CC(O)C(=O)O	O=C(C=CC(O)=S)C(O)O	0.796	0.734
O=C(S)C=CC(O)C(=O)O	O=C(S)C=CC(O)=C(O)O	0.579	0.545
O=CC=CC(O)[N+](=O)[O-]	O=CC=CC(O)=[N+]([O-])O	0.110	0.123
O=CC=CC(O)[N+](=O)[O-]	O=[N+]([O-])C(O)=CC=CO	0.047	0.077
O=CC=CC(O)[N+](=O)[O-]	O=CCC=C(O)[N+](=O)[O-]	-0.068	-0.052
O=CC=CC(O)[N+](=O)[O-]	O=C(CC=CO)[N+](=O)[O-]	-0.006	0.012
C#CC(O)CC(=O)CBr	C#CC(O)C=C(O)CBr	0.399	0.394
C#CC(O)CC(=O)CBr	C#CC(O)CC(O)=CBr	0.321	0.333

* * *

**Computed geometry and vibrations (isolated molecules, Å, at the energy minimum)**

NCC(=C=O)c1ccc(Cl)cc1, C9H8ClNO

20

Crictical input very welcome!

Gregorius21778 said:

Hi their,

my players tend to be used to "some more action during a combat round". They tend to describe me actions that cannot be managed by RAW.

I own the old 2nd WFRPG, where the system is very similiar. Their, an optional rule was offered to simply give every pc & npc 3 half action each round.

Now, I am thinkg about just that with the following "extra rules"

1)One can only use one "move" and one "attack" manouver per round (no "full move plus half move")
2)"Charge", "Running" and "Full defense"(?correct term?) need three half actions
3) "Aiming" gives +5 per half action, maximum +20 (four actions)

My fear: will this ruin the game balance?

Crictical input very welcome!

I'm not sure I quite understand what you CAN do with these actions. Any examples? Most special actions are attack actiions, so there are very few left you can do. Aim of course, but you can do that already just as well. Ready weapon action? If so, then why take Quickdraw (or whatever the talent is called).

An another note, did you get my last email?

Hi "Friend",

got your email, but spend last weekend to help friends of mine to move from the town of Paderborn to Freiburg, so I think I will not find the time to answer until this weekend.

@What the other actions for?
Mainly for movement actions. My player are used to be able to move around a bit while shooting or before enganging into combat.

The main thing you will find is that full auto gets even better. Using full auto normally pins you inplace, more or less.

Gregorius21778 said:

Hi "Friend",

got your email, but spend last weekend to help friends of mine to move from the town of Paderborn to Freiburg, so I think I will not find the time to answer until this weekend.

@What the other actions for?
Mainly for movement actions. My player are used to be able to move around a bit while shooting or before enganging into combat.

Ah OK I get you now. In which case I agree with the previous poster, this makes full auto and semi auto burst much better. Actually it makes every action which normally requires a full action (barring those few you increased time to 3 or 4 actions).

While I think realistically you should be able to shoot full-auto while walking 3 meters or whatnot (half move), FA burst simply is good enough already if not too good. Semi-auto as a half action would be an ok change IMO, which makes SA weapons (Lasguns etc) much more worthwhile.

So to your question, yes it will unbalance somewhat. If you require Full-Auto to use 3 actions then it's ok.

Still there are combos that will become more powerful:

All out attack+ move=better than charge (for people with bad dodge)

Feint can be used with Full attack.. .in fact there is no reason not to feint every round unless you have to move.

Disengage +move. This allows you to escape from melee without problems.

Probably other stuff as well. 3 actions makes full actions much better.

Friend of the Dork said:

Gregorius21778 said:

Hi "Friend",

got your email, but spend last weekend to help friends of mine to move from the town of Paderborn to Freiburg, so I think I will not find the time to answer until this weekend.

____________
Isomers, computed (gas phase, 298.15 K):

C15H29N3O5S (±1.4 kJ/mol)

isomer: enthalpy above the lowest of these (kJ/mol)
CO[C@H]1CNC[C@]2(O)OC[C@H](S(=O)(=O)[C@@H]3CCCCNC3)[C@@]2(N)C1: 0.0
CO[C@H]1CNC[C@]2(O)OC[C@H](S(=O)(=O)[C@H]3CCCCNC3)[C@]2(N)C1: 1.5
CO[C@H]1CNC[C@]2(O)OC[C@H](S(=O)(=O)[C@H]3CCCCNC3)[C@@]2(N)C1: 4.7
CO[C@H]1CNC[C@]2(O)OC[C@H](S(=O)(=O)[C@@H]3CCCCNC3)[C@]2(N)C1: 11.9

C3H5NO2S (±0.7 kJ/mol)

O=[N+]([O-])[C@H]1C[C@@H]1S: 0.0
O=[N+]([O-])[C@H]1C[C@H]1S: 11.5

C8H9NOS (±0.9 kJ/mol)

Cc1ccc(/C=N/O)c(S)c1: 0.0
Cc1ccc(/C=N\O)c(S)c1: 12.3

C9H19NO (±0.9 kJ/mol)

CC(C)(C)[C@H]1C[C@H](CN)CO1: 0.0
CC(C)(C)[C@H]1C[C@@H](CN)CO1: 0.4

C6H10O3S (±1.9 kJ/mol)

CC(=O)C[C@H](O)C(=O)CS: 0.0
CS[C@H](O)C(=O)CC(C)=O: 12.2
CC(=O)OC(=S)CCCO: 16.9
CC(=O)OCC(=S)CCO: 29.0
COC(=O)CC(=S)CCO: 36.9
COC(=O)C(=S)CCCO: 61.4
C=C(C)CC(=O)S(C)(=O)=O: 96.4
CC#CC[C@H](O)S(C)(=O)=O: 176.7
C#CCC[C@H](O)S(C)(=O)=O: 186.7
CC#CCC(O)(O)[S@](C)=O: 187.2
C#CCCC(O)(O)[S@](C)=O: 202.8
C#C[C@](O)(C[S@@](C)=O)OC: 264.7

C12H20N4O2S (±1.2 kJ/mol)

N[C@H]1CCc2[nH]c3c(c2CC1)CNC[C@@H]3S(N)(=O)=O: 0.0
N[C@H]1CCc2[nH]c3c(c2CC1)CNC[C@H]3S(N)(=O)=O: 1.2
____________

So to your question, yes it will unbalance somewhat. If you require Full-Auto to use 3 actions then it's ok.

Still there are combos that will become more powerful:

[simulation data, not part of this page]
+++
Reaction thermochemistry (computed, isolated molecules, 298.15 K, machine-learned potential, ±0.8 kcal/mol):

reaction: type, heat of reaction (kcal/mol), Gibbs energy of reaction (kcal/mol)
CC(C)(C)c1cncnc1C(=O)O + chlorine (ClCl) -> CC(C)(CCl)c1cncnc1C(=O)O + hydrogen chloride (Cl): chlorination of a saturated carbon, -29.3, -28.6
CC(C)(C)c1cncnc1C(=O)O + chlorine (ClCl) -> CC(C)(C)c1cnc(Cl)nc1C(=O)O + hydrogen chloride (Cl): chlorination of the aromatic ring, -29.0, -28.5
CC(C)(C)c1cncnc1C(=O)O + methane (C) -> Cc1ncncc1C(C)(C)C + formic acid (O=CO): exchange of groups with methane, 5.4, 2.5
CC(C)(C)c1cncnc1C(=O)O + methylamine (CN) -> CNC(=O)c1ncncc1C(C)(C)C + water (O): condensation of the acid with methylamine, -9.3, -9.0
CC(C)(C)c1cnnc(CC(=O)C2CC2)c1 + hydrogen ([H][H]) -> CCCC(=O)Cc1cc(C(C)(C)C)cnn1: opening of the three-membered ring with hydrogen, -33.9, -25.9
CC(C)(C)c1cnnc(CC(=O)C2CC2)c1 + chlorine (ClCl) -> CC(C)(C)c1cnnc(CC(=O)C2CC2)c1Cl + hydrogen chloride (Cl): chlorination of the aromatic ring, -25.3, -24.3
CC(C)(C)c1cnnc(CC(=O)C2CC2)c1 + methane (C) -> CCc1cc(C(C)(C)C)cnn1 + formylcyclopropane (O=CC1CC1): exchange of groups with methane, 10.5, 7.6
CC(C)(C)c1cnnc(CC(=O)C2CC2)c1 + chlorine (ClCl) -> CC(C)(CCl)c1cnnc(CC(=O)C2CC2)c1 + hydrogen chloride (Cl): chlorination of a saturated carbon, -27.4, -26.6
CC(C)(C)c1cnnc(CCCc2ccccc2[Si](C)(C)C)c1 + chlorine (ClCl) -> CC(C)(C)c1cnnc(CCCc2cc(Cl)ccc2[Si](C)(C)C)c1 + hydrogen chloride (Cl): chlorination of the aromatic ring, -30.9, -30.1
CC(C)(C)c1cnnc(CCCc2ccccc2[Si](C)(C)C)c1 + chlorine (ClCl) -> CC(C)(C)c1cnnc(CCC(Cl)c2ccccc2[Si](C)(C)C)c1 + hydrogen chloride (Cl): chlorination of a saturated carbon, -29.3, -28.2
CC(C)(C)c1cnnc(CCCc2ccccc2[Si](C)(C)C)c1 + chlorine (ClCl) -> CC(C)(C)c1cnnc(CCCc2ccccc2[Si](C)(C)CCl)c1 + hydrogen chloride (Cl): chlorination of a saturated carbon, -26.1, -25.1
CC(C)(C)c1cnnc(CCCc2ccccc2[Si](C)(C)C)c1 + methane (C) -> CCc1cc(C(C)(C)C)cnn1 + CCc1ccccc1[Si](C)(C)C: exchange of groups with methane, 5.3, 0.5
CC(C)(C)c1cnnnc1 + chlorine (ClCl) -> CC(C)(CCl)c1cnnnc1 + hydrogen chloride (Cl): chlorination of a saturated carbon, -27.4, -26.9
CC(C)(C)c1cnnnc1 + methane (C) -> ethane (CC) + CC(C)c1cnnnc1: exchange of groups with methane, 4.3, 2.7
CC(C)(C)c1cnnnc1 + chlorine (ClCl) -> CC(C)(C)c1cnnnc1Cl + hydrogen chloride (Cl): chlorination of the aromatic ring, -26.9, -26.0
CC(C)(C)c1cnnnc1 + nitric acid (O[N+](=O)[O-]) -> CC(C)(C)c1cnnnc1[N+](=O)[O-] + water (O): nitration of the aromatic ring with nitric acid, -21.1, -19.6
CC(C)(C)c1cnns1 + methane (C) -> isobutane (CC(C)C) + Cc1cnns1: exchange of groups with methane, 4.8, 2.4
CC(C)(C)c1cnns1 + nitric acid (O[N+](=O)[O-]) -> CC(C)(C)c1snnc1[N+](=O)[O-] + water (O): nitration of the aromatic ring with nitric acid, -21.0, -19.4
CC(C)(C)c1cnns1 + chlorine (ClCl) -> CC(C)(C)c1snnc1Cl + hydrogen chloride (Cl): chlorination of the aromatic ring, -26.0, -25.3
CC(C)(C)c1cnns1 + chlorine (ClCl) -> CC(C)(CCl)c1cnns1 + hydrogen chloride (Cl): chlorination of a saturated carbon, -27.5, -26.9
CC(C)(C)c1coc(C(=O)NC2(C=NO)CC2)c1 + chlorine (ClCl) -> CC(C)(C)c1coc(C(=O)NC2(C=NO)CC2Cl)c1 + hydrogen chloride (Cl): chlorination of a saturated carbon, -26.1, -25.8
CC(C)(C)c1coc(C(=O)NC2(C=NO)CC2)c1 + chlorine (ClCl) -> CC(C)(C)c1coc(C(=O)NC2(C=NO)CC2)c1Cl + hydrogen chloride (Cl): chlorination of the aromatic ring, -23.8, -23.4
+++

All out attack+ move=better than charge (for people with bad dodge)

Feint can be used with Full attack.. .in fact there is no reason not to feint every round unless you have to move.

Disengage +move. This allows you to escape from melee without problems.

Probably other stuff as well. 3 actions makes full actions much better.

okay, I see the problems. I think I have to re-think the whole affair. Thank you

Gregorius21778 said:

Friend of the Dork said:

Gregorius21778 said:

Hi "Friend",

got your email, but spend last weekend to help friends of mine to move from the town of Paderborn to Freiburg, so I think I will not find the time to answer until this weekend.

So to your question, yes it will unbalance somewhat. If you require Full-Auto to use 3 actions then it's ok.

Still there are combos that will become more powerful:

All out attack+ move=better than charge (for people with bad dodge)

Feint can be used with Full attack.. .in fact there is no reason not to feint every round unless you have to move.

Disengage +move. This allows you to escape from melee without problems.

Probably other stuff as well. 3 actions makes full actions much better.

Hi Friend,

okay, I see the problems. I think I have to re-think the whole affair. Thank you

No problems, I'm happy to be the sand in the machinery... erhh destroy your carefully laid plans.. erhh.. ah poke holes in your dreams and visions for the game :)

My main problem is the fact a round is exactly 6 seconds. Thus 3 'half' actions would count as 2 seconds each. I don't know many people who can do 2-3 meters in 2 seconds, let alone double that in 4.

I guess, as much as I know "it's just a game" that I'm quite comfortable with the idea that it takes 3 seconds minimum (not counting quick draw) to do something.

Kylen said:

My main problem is the fact a round is exactly 6 seconds. Thus 3 'half' actions would count as 2 seconds each. I don't know many people who can do 2-3 meters in 2 seconds, let alone double that in 4.

I guess, as much as I know "it's just a game" that I'm quite comfortable with the idea that it takes 3 seconds minimum (not counting quick draw) to do something.

Your main problem then is using D&D rules. In DH a round is "approximately 5 seconds", not exactly 6 seconds.

A half action in DH can be 1-3 seconds I guess.

Kylen said:

My main problem is the fact a round is exactly 6 seconds. Thus 3 'half' actions would count as 2 seconds each. I don't know many people who can do 2-3 meters in 2 seconds, let alone double that in 4.

Er... in what way? The average walking speed of a human is around 1.6m per second, so double that in a combat situation seems perfectly reasonable.